~~~
Reaction enthalpies from bond strengths (calculated, gas phase, 298.15 K, bond dissociation enthalpies in kJ/mol, ±2 kJ/mol)

C=CCC=CC(F)(F)F + OO -> C=C(O)CC=CC(F)(F)F + O: ΔH -292.6 kJ/mol
  broken: C-H in C=CCC=CC(F)(F)F 453.5, O-O in OO 209.5
  formed: C-O in C=C(O)CC=CC(F)(F)F 459.2, H-O in O 496.4

O=CCCCCON=O + CCl -> C + O=CCCC(Cl)CON=O: ΔH -23.5 kJ/mol
  broken: H-C in O=CCCCCON=O 418.9, C-Cl in CCl 349.7
  formed: H-C in C 438.0, C-Cl in O=CCCC(Cl)CON=O 354.1
~~~

Starting at the line with "438.0, C-Cl", write out the rest of the lines above.

  formed: H-C in C 438.0, C-Cl in O=CCCC(Cl)CON=O 354.1

Beyond the Circuit:
Making Money from Jobs You Can't (or Don't Want to) Take
Every electrician knows the feeling. You're on a service call to replace a panel when the homeowner casually drops: "While you're here, can you also hang these new light fixtures, install some outlets in the basement, and maybe take a look at this flickering light in the garage?"
You've got three options:
- Say yes to everything and work until midnight
- Say no and watch potential income walk away
- Pass those jobs to someone else in your network who specializes in those tasks
Most of us choose option 3. We hand out a buddy's number and say, "Give Mike a call, he's great with those smaller jobs."
And that's where the opportunity slips through our fingers.
The Hidden Income in Your Daily Conversations
Think about last month. How many times did you:
- Turn down small jobs because they weren't worth your time?
- Refer customers to other trades for tasks beyond electrical work?
- Pass along residential jobs because you prefer commercial work (or vice versa)?
- Mention a dependable handyman for small tasks?
Each of those referrals represents money left on the table.
From Casual Recommendation to Revenue Stream
What separates top-earning electricians from the rest isn't just technical skill or speed—it's their ability to monetize every aspect of their business, including jobs they never touch.
Here's what the process looks like when you do it right:
Jason specializes in heavy commercial electrical work. When a residential customer calls about recessed lighting installation, rather than just saying "I don't do that kind of work," Jason sends a referral through RevLink to Sarah, who focuses on residential electrical.
Sarah gets the job details, quotes $1,800 for the recessed lighting installation, and lands the work. After completing the job and getting paid, Sarah sends Jason a $180 referral fee.
Jason earned money without spending a single minute on the jobsite, Sarah got a pre-qualified lead that converted easily, and the customer found exactly the right electrician for their needs.
The Smart Way to Build Your Referral Network
The best part? This works in every direction:
- Specialization: Commercial electricians can refer residential work and vice versa
- Scheduling: Overbooked electricians can refer work they can't fit in
- Service Area: Jobs outside your service area become opportunities, not annoyances
- Cross-Trade: Referrals to HVAC pros, plumbers, and general contractors create new income streams
Every job you can't or don't want to handle becomes a potential commission check.
Making It Work for You
Want to start monetizing your referrals? Here's how to get started:
- Know your boundaries - Be clear about what jobs you want to take and what you prefer to refer out
- Build your network strategically - Connect with contractors who complement your business, not just your drinking buddies
- Make referrals part of your process - Train yourself to see every "no" as a referral opportunity
- Track everything - Use tools like RevLink to ensure you get credit (and payment) for the business you create
The Math Makes Sense
Let's break it down:
- Average electrical job: $750-1,500
- Standard referral fee: 10%
- Just 3 referrals per month
- That's $75-150 per referral
You're looking at potential extra income of $2,700-5,400 annually without pulling a single wire or installing a single outlet.
Real Talk: What's Holding You Back?
"I already refer people informally."
Sure, but are you getting paid for it? And how many of those referrals actually convert? Without a system, you're just giving away valuable leads.
"Won't my customers just find someone else anyway?"
Maybe. But they're much more likely to go with a trusted recommendation from a professional they already hired. Your endorsement has real value—why give it away for free?
"I don't have time for more paperwork."
That's the beauty of modern referral systems. Tools like RevLink let you send a lead in seconds from your phone, then track everything automatically. It takes less time than writing down a phone number for your customer.
The Bottom Line
Every job you turn down or pass along is a potential revenue stream. The smartest electricians are already capitalizing on this "hidden income" from their daily conversations.
With the right system and network, you can transform casual recommendations into a serious supplemental income stream—all without working an extra hour.
Ready to start monetizing the jobs you're already referring out? Join RevLink today and turn those referrals into revenue.
Connect with other electricians and expand your referral network in our contractor community.